Herioa ate joka hasi zenekoa -
Jakin nahi ez genuena badakigu dagoeneko, ez gara unibertsoaren erdigunea, inork ez gaitu sortu, inork ez gaitu zaintzen, gutariko bakoitza soilik une batez biziko ...
Summer's hastening on
i'm trying to get a feeling from the city
but i've been unfaithful
i've been travelling abroad
we've got a fantasy affair
we didn't get wet, we didn't dare
our aspiration...
Kill the headlights
And put it in neutral
Stock car flaming' with a loser
And the cruise control
Baby's in Reno with the vitamin D
Got a couple of couches,
Sleep on the love seat...
In a smoke filled room
With your father watching me
There's three doors and no keys
It''s rising, it's choking me (Daughterek kantatua)...
Gaur beti bezala, euria ari du hemen
Eta denok estalita goaz belarritaraino
Salda pixkat da behar duguna
Goazen Txatora
Edo hobe hire etxera, lasai egitera. (K.Elejalde, Hertzainakek a...
Herriko plazan,
Bazkalosteko kanta
Zakurraren zaunka (Karmele Jaio, Sagarroiri entzuna)...
Now the way I feel little like a robin
Whose babes have flown to come no more
Like a tall oak tree alone and crying
When the babes have flown and the nest is bare (Jonathan Wilsoni aditua)
The trees are the sappiest
The days are the nappiest
The dogs are the yappiest
The kids are the scrappiest
The jokes the snappiest
The folks the happiest
Way back home (Bob Crosby)...
Hel nadinean,
Elhaketan, erhogoan,
Eznun dostatzen,
Eznun mintzatzen,
Hi beti, beti, aut gogoan. (A. Oihenart, Imanol Epeldek kantatuta)
Hey you ! out there in the cold
Getting lonely, getting old, can you feel me
Hey you ! Standing in the aisles
With itchy feet and fading smiles, can you feel me
Hey you ! don't help th...
Sentitzen dut ez dudala ezertan asmatu,
denak ihes egin didala konturatu baino lehenago.
Baina ez naiz gaizki sentitzen,
adore bitxi batek bultzatzen nau
bizitzaren alde topa egitera. ...
You don't have to take it from me
But I know what I spake
You think you're like iron and steel
But iron and steel will bend and break
In those Complicated Shadows (Elvis Costelo)...
Como una noche de invierno en Noruega
Un manto de escarcha,
Un corazon desnudo, tortura de vida.
No me dejes solo que ahora soy tan pequeño
y cuando despierto de una pesadilla nada ca...
Ez etortzeko
Alicia atrapatu dutela azken enboskadan
eta Felix ez dela iritsi hitzordura
Haritz ez dela gehiago itzuli (Jon Benito, Lou Topeteri entzuna)...
Nada ni nadie puede impedir que sufran,
que las agujas avancen en el reloj,
que decidan por ellos, que se equivoquen,
que crezcan y que un dia
nos digan adios. (Joan Manuel Serratek ka...
Now they'd come so far and they'd waited so long
Just to end up caught in a dream where everything goes wrong
Where the dark of night holds back the light of day
And you've gotta stand an...
Yo soy rebelde
Porque siempre sin razon
Me negaron todo aquello que pedi
Y me dieron solamente incomprension (M.Alejandro, Janettek kantatuta)
You keep playin' when you shouldn't be playin'
And you keep thinkin' that you'll never get burnt
Well, I've just found me a brand new box of matches
And what he knows you ain't time to ...
Jaialdi bat zuten Nevadako euskal-etxekoek
Peio kantaria oso kezkatua ikusi nuen
Laguna galdu zuen, beraz hasi ginen Pantxo Villa
Herria miatu eta Jota Jota Cale han zegoen. (Txomin Artol...
Soy un chico de familia
y no soy ninguna carlito
Vivi las tumbas de la vida
soy un poeta maldito (Andres Calamarori entzundakoa)...
Gure baita datza eguzkia
iluna eta izotza
urratu dezakeen argi
urtuko duen bihotza. (JA. Artze, Mikel Laboak kantatuta)...
I'm going to Wichita
Far from this opera for evermore
I'm gonna work the straw
Make the sweat drip out of every pore
And I'm bleeding, and I'm bleeding, and I'm bleeding
Right before ...
I was at Franklin Roosevelt's side on the night before he died.
He said, "One world must come out of World War Two" (ah, the fool)
"Yankee, Russian, white or tan," he said, "A man is still a...
Ez diren gauzak dira ederrenak,
Aukera guztiak dira libre
Don't think twice, it's allright (K.Alonso, I.Bilbao eta G.Bilbao, Ama Sayri entzuna)
Just a perfect day
problems all left alone
Weekenders on our own
it's such fun (Lou Reedek kantatuta, gaur The Jolly Boysen bertsioakin banabil ere)...

Count the lines further on that hold "c1ccc".

Calculated reaction enthalpies from bond strengths (isolated molecules, 298.15 K, bond dissociation enthalpies in kJ/mol, ±3 kJ/mol):

O=CC=CC(=O)OCc1ccc(C(F)(F)F)cc1 + Cl (hydrogen chloride) -> O=CC=CC(=O)Cl + OCc1ccc(C(F)(F)F)cc1; broken C-O in O=CC=CC(=O)OCc1ccc(C(F)(F)F)cc1 420.8, Cl-H in Cl (hydrogen chloride) 431.1; formed C-Cl in O=CC=CC(=O)Cl 349.1, O-H in OCc1ccc(C(F)(F)F)cc1 438.5; ΔH 851.9 - 787.6 = 64.3 kJ/mol

-----

# Geometry, calculated (isolated molecules, Å, at the energy minimum)

21
C5H13N3
H 0.89 2.31 -1.51
H 0.99 -3.29 1.15
H -1.09 2.26 -0.04
H 0.47 0.74 -2.19
C 0.52 -0.66 0.22
H -1.60 1.97 -1.70
C 0.43 1.35 -1.28
C 1.21 0.64 -0.18
H -0.35 -2.45 1.58
N -0.88 -0.44 0.62
H 2.23 0.42 -0.50
H 1.39 -0.73 2.04
H -0.87 0.16 1.44
N 1.28 -1.34 1.24
H 0.47 -1.32 -0.66
C -1.03 1.54 -0.87
H 1.28 1.28 0.71
H -1.69 -0.47 -1.28
C -1.64 0.22 -0.43
N 0.65 -2.53 1.72
H -2.67 0.36 -0.08
SMILES: NN[C@@H]1CCCCN1

-----

# Calculated vibrations (gas phase, harmonic)

## CS(=O)(=O)[C@H](C=O)/C=C/[SiH3], C5H10O3SSi

Frequencies (harmonic, cm-1): 50, 62, 72, 85, 123, 142, 188, 211, 226, 263, 288, 316, 356, 422, 467, 513, 610, 622, 680, 731, 776, 809, 849, 944, 954, 956, 970, 973, 978, 1006, 1028, 1121, 1156, 1217, 1233, 1317, 1337, 1353, 1379, 1416, 1456, 1464, 1651, 1769, 2254, 2256, 2260, 3009, 3063, 3070, 3132, 3163, 3170, 3181
Zero-point energy: 377.4 kJ/mol
Entropy at 298.15 K (vibrations below 60 cm^-1 counted as 60): 469.5 J/(mol K)
Rotational constants (GHz): 1.476, 0.612, 0.501

## CS(=O)(=O)[C@H](C=O)/C=C/c1ccc([N+](=O)[O-])cc1, C11H11NO5S

Frequencies (harmonic, cm-1): 18, 33, 48, 55, 58, 70, 87, 142, 172, 186, 202, 224, 235, 270, 309, 316, 355, 391, 416, 417, 436, 491, 506, 531, 534, 639, 652, 681, 699, 732, 758, 787, 833, 847, 853, 876, 893, 953, 971, 977, 985, 997, 1004, 1015, 1032, 1122, 1134, 1140, 1156, 1201, 1214, 1237, 1255, 1321, 1330, 1346, 1353, 1372, 1381, 1385, 1415, 1445, 1457, 1464, 1535, 1584, 1646, 1650, 1696, 1770, 3015, 3063, 3065, 3158, 3170, 3180, 3185, 3191, 3200, 3235, 3236
Zero-point energy: 556.2 kJ/mol
Entropy at 298.15 K (vibrations below 60 cm^-1 counted as 60): 569.9 J/(mol K)
Rotational constants (GHz): 1.025, 0.140, 0.131

## CS(=O)(=O)[C@H](C=O)/C=C\c1ccc([N+](=O)[O-])cc1, C11H11NO5S

Frequencies (harmonic, cm-1): 29, 39, 52, 62, 66, 79, 113, 131, 182, 198, 213, 228, 269, 288, 304, 332, 357, 388, 416, 423, 461, 496, 523, 545, 569, 635, 660, 670, 714, 738, 754, 791, 806, 815, 860, 871, 898, 949, 971, 980, 991, 1007, 1009, 1024, 1035, 1103, 1126, 1133, 1159, 1204, 1214, 1225, 1258, 1291, 1335, 1347, 1355, 1375, 1385, 1411, 1430, 1450, 1457, 1466, 1536, 1583, 1646, 1649, 1693, 1770, 3010, 3064, 3076, 3156, 3170, 3182, 3188, 3189, 3204, 3234, 3236
Zero-point energy: 557.8 kJ/mol
Entropy at 298.15 K (vibrations below 60 cm^-1 counted as 60): 561.2 J/(mol K)
Rotational constants (GHz): 0.833, 0.176, 0.161

## CS(=O)(=O)/C=C/[C@H](C#N)C=O, C6H7NO3S

Frequencies (harmonic, cm-1): 30, 51, 83, 97, 119, 161, 198, 216, 267, 315, 329, 370, 407, 468, 510, 518, 528, 640, 768, 813, 837, 925, 969, 978, 988, 1002, 1043, 1099, 1180, 1223, 1234, 1312, 1335, 1355, 1386, 1405, 1461, 1462, 1680, 1792, 2298, 2978, 3061, 3087, 3166, 3178, 3182, 3187
Zero-point energy: 333.1 kJ/mol
Entropy at 298.15 K (vibrations below 60 cm^-1 counted as 60): 457.4 J/(mol K)
Rotational constants (GHz): 1.639, 0.515, 0.439

## CS(=O)(=O)/C=C\[C@H](C#N)C=O, C6H7NO3S

3